For as long as I can remember I have always had an interest in nature. Even as a young child I enjoyed observing birds, reptiles, amphibians, and mammals. Birds were and continue to be my passion, but in recent years my fascination with butterflies has grown exponentially. I think part of this fascination comes from the fact that we have such a variety of beautiful butterflies throughout Southwestern Ontario and I seem to encounter a different species almost every time I am out.

Depending on the weather, butterflies are typically observed in our area from April to November with different species being observed at different times of the year. As the seasons progress, new species appear providing variety throughout the year. This continued influx of species adds to my fascination and makes every outing different. In many ways it is very similar to bird migration knowing that there is the potential to see something new every time I am out in the field.
Observing and photographing butterflies throughout the summer months and into early fall is a great way to spend time in the outdoors. I find it a nice change of pace from photographing birds and to be honest less challenging. Compared to birds, butterflies move slower, are less wary, and when nectaring on a flower often provide unobstructed views. Also, butterflies can be quite predictable regularly landing on the tallest flower in a group or the one with with a clear flight path to it, which allows me to prepare myself for the shot long before it presents itself.

When it comes to butterflies, the Monarch is by far my favourite followed closely by the Black Swallowtail. Perhaps the fact that the Monarch Butterfly is a species at risk in Ontario combined with its impressive fall migration spanning thousands of kilometers is why I am so intrigued by this species.
Butterflies are plentiful in Southwestern Ontario and can be found in a variety of habitats. I like to concentrate most of my time searching fields and meadows with an abundance of wildflowers. Meadows containing a few small trees and shrubs adjacent to a forest edge are particularity productive as this offers the most diverse habitat and provides a location for butterflies to feed, seek shelter, and roost.

[a data listing, not part of this article]
=====
Calculated conformers (isolated molecules, atoms numbered as in the SMILES, hydrogens last, from a machine-learned potential, ±0.4 kJ/mol)

NC(=O)C[C@@](N)(O)c1ccncc1

conformer	shape	energy above the lowest (kJ/mol)
1	H14-N1-C2-O3 -3°; N1-C2-C4-C5 159°; C2-C4-C5-N6 -62°; C4-C5-N6-H18 -177°; C4-C5-O7-H20 -55°; hydrogen bond O7-H···O3 1.97 Å	0.00
2	H14-N1-C2-O3 -172°; N1-C2-C4-C5 -131°; C2-C4-C5-N6 180°; C4-C5-N6-H18 69°; C4-C5-O7-H20 38°; hydrogen bond O7-H···O3 1.86 Å	1.79
3	H14-N1-C2-O3 171°; N1-C2-C4-C5 123°; C2-C4-C5-N6 67°; C4-C5-N6-H18 -39°; C4-C5-O7-H20 -88°; hydrogen bond N6-H···O3 2.09 Å	10.57
4	H14-N1-C2-O3 6°; N1-C2-C4-C5 124°; C2-C4-C5-N6 66°; C4-C5-N6-H18 64°; C4-C5-O7-H20 -173°; hydrogen bond N6-H···O3 2.18 Å	17.21

C[C@@H](Cc1ccc(F)cc1)OC(=O)C[SiH3]

conformer	shape	energy above the lowest (kJ/mol)
1	C1-C2-C3-C4 176°; C2-C3-C4-C5 52°; C1-C2-O11-C12 102°; C2-O11-C12-O13 -4°; O11-C12-C14-Si15 -89°	0.00
2	C1-C2-C3-C4 -176°; C2-C3-C4-C5 -98°; C1-C2-O11-C12 84°; C2-O11-C12-O13 1°; O11-C12-C14-Si15 -77°	0.56
3	C1-C2-C3-C4 -74°; C2-C3-C4-C5 -75°; C1-C2-O11-C12 157°; C2-O11-C12-O13 0°; O11-C12-C14-Si15 86°	0.99
4	C1-C2-C3-C4 -177°; C2-C3-C4-C5 80°; C1-C2-O11-C12 86°; C2-O11-C12-O13 0°; O11-C12-C14-Si15 92°	2.37
5	C1-C2-C3-C4 54°; C2-C3-C4-C5 -101°; C1-C2-O11-C12 78°; C2-O11-C12-O13 1°; O11-C12-C14-Si15 62°	4.13

C=CC/C=C/OCC(=C)COC

conformer	shape	energy above the lowest (kJ/mol)
1	C1-C2-C3-C4 118°; C2-C3-C4-C5 119°; C4-C5-O6-C7 0°; C5-O6-C7-C8 -178°; O6-C7-C8-C9 -121°	0.00
2	C1-C2-C3-C4 -7°; C2-C3-C4-C5 115°; C4-C5-O6-C7 -4°; C5-O6-C7-C8 79°; O6-C7-C8-C9 11°	0.36
3	C1-C2-C3-C4 -3°; C2-C3-C4-C5 121°; C4-C5-O6-C7 4°; C5-O6-C7-C8 76°; O6-C7-C8-C9 -132°	2.87
4	C1-C2-C3-C4 10°; C2-C3-C4-C5 -116°; C4-C5-O6-C7 0°; C5-O6-C7-C8 179°; O6-C7-C8-C9 121°	3.20
5	C1-C2-C3-C4 -121°; C2-C3-C4-C5 119°; C4-C5-O6-C7 1°; C5-O6-C7-C8 180°; O6-C7-C8-C9 5°	3.47

* * *

Conformers (computed, gas phase, atoms numbered as in the SMILES, hydrogens last, ±0.1 kcal/mol)

**C[C@H]1CCC[C@H](F)O1**

conformer	shape	energy above the lowest (kcal/mol)
1	C1 on C2 equatorial; F7 on C6 axial	0.00
2	differs in other angles	3.89
3	C1 on C2 axial; F7 on C6 equatorial	5.36

**C[C@H]1CCC[C@@H](F)O1**

conformer	shape	energy above the lowest (kcal/mol)
1	C1 on C2 equatorial; F7 on C6 equatorial	0.00
2	differs in other angles	2.54
3	differs in other angles	5.84

**C[C@H]1CCC[C@H](N)O1**

conformer	shape	energy above the lowest (kcal/mol)
1	C5-C6-N7-H20 -176°; C1 on C2 equatorial; N7 on C6 axial	0.00
2	C5-C6-N7-H20 54°; C1 on C2 equatorial; N7 on C6 axial	0.94
3	C5-C6-N7-H20 46°	4.35
4	C5-C6-N7-H20 -180°; C1 on C2 axial; N7 on C6 equatorial	4.41

**CC[C@H]1CCC[C@H](Br)O1**

conformer	shape	energy above the lowest (kcal/mol)
1	C1-C2-C3-C4 176°; C2 on C3 equatorial; Br8 on C7 axial	0.00
2	C1-C2-C3-C4 -62°; C2 on C3 equatorial; Br8 on C7 axial	0.85
3	C1-C2-C3-C4 174°	3.96
4	C1-C2-C3-C4 -67°	5.14
5	C1-C2-C3-C4 -177°; C2 on C3 axial; Br8 on C7 equatorial	6.16

**CC[C@H]1CCC[C@H](C#N)O1**

conformer	shape	energy above the lowest (kcal/mol)
1	C1-C2-C3-C4 176°; C2 on C3 equatorial; C8 on C7 axial	0.00
2	C1-C2-C3-C4 -61°; C2 on C3 equatorial; C8 on C7 axial	0.89
3	C1-C2-C3-C4 -178°; C2 on C3 axial; C8 on C7 equatorial	3.63
4	C1-C2-C3-C4 67°; C2 on C3 axial; C8 on C7 equatorial	4.28
5	C1-C2-C3-C4 174°	4.88

**CC[C@H]1CCC[C@@H](C#N)O1**

conformer	shape	energy above the lowest (kcal/mol)
1	C1-C2-C3-C4 177°; C2 on C3 equatorial; C8 on C7 equatorial	0.00
=====
The article goes on here.

Since butterflies roost at night and during cold, wet weather, the best time to locate them is from mid-morning to late afternoon on sunny days. This is when daytime temperatures are the highest and consequently so too is butterfly activity. During the summer months, getting out during the midday sun in the hot humid conditions is the best time to locate butterflies. While birds and mammals may be less active during the heat of the day, butterflies are quite the opposite.

The article is interrupted here by simulation data:
<<<
## Computed geometry of FC(F)(F)/C=C/C=C/c1ccc(Cl)cc1, C11H8ClF3 (isolated molecules, Å, at the energy minimum)

23
FC(F)(F)/C=C/C=C/c1ccc(Cl)cc1
F 0.5218 3.4850 3.6452
C 1.3830 2.4952 3.8945
F 2.6072 3.0398 3.9570
F 1.1103 2.0308 5.1233
C 1.3235 1.4068 2.8824
C 0.4957 1.4372 1.8325
C 0.4194 0.3841 0.8441
C -0.4297 0.4453 -0.1971
C -0.5975 -0.5526 -1.2510
C -1.5964 -0.3580 -2.2088
C -1.8094 -1.2739 -3.2304
C -1.0079 -2.4036 -3.2981
Cl -1.2585 -3.5548 -4.5627
C -0.0014 -2.6231 -2.3631
C 0.1981 -1.7007 -1.3495
H 2.0008 0.5834 3.0626
H -0.1611 2.2887 1.7037
H 1.0742 -0.4685 0.9785
H -1.0703 1.3179 -0.2771
H -2.2188 0.5251 -2.1511
H -2.5848 -1.1173 -3.9649
H 0.6148 -3.5065 -2.4371
H 0.9869 -1.8802 -0.6330

Rotational constants (GHz): 2.526, 0.124, 0.121
>>>
-- end --

When photographing butterflies I like to use similar camera settings as I would when photographing birds. If you are comfortable shooting in manual mode I would recommend doing so and adjust your ISO and aperture to give you a shutter speed of around 1/1000 of a second. This may seem like a fast shutter speed for butterflies, but has become my benchmark shutter speed for all nature photography. Butterflies may not move as quickly as birds, but a fast shutter speed is equally important for several reasons. First, butterflies will almost always give a slow wing flap when nectaring on a flower. This motion may not appear like much, but can result in a significant amount of blur on your final image if your shutter speed is too slow. Second, on windy days the flower or other object that the butterfly is resting on will move back and forth in wind. Having a fast shutter speed will help to freeze this action leading to a sharp image. Finally, a fast shutter speed will help compensate for any camera shake encountered while trying to steady the lens. If you are not comfortable shooting in manual mode than I would recommend aperture priority mode and again adjust your ISO and aperture to give you give you a shutter speed as close to 1/1000 of a second as possible. I prefer to photograph all nature including butterflies on sunny days as the bright sun really brings out the colours and contrast of an image, so achieving this fast of shutter speed under these conditions is never a problem.

During these sunny conditions one issue that is readily encountered is excessive highlights in your image. Often times flower petals and/or the buttery’s wings will be overexposed resulting in a loss of colour, contrast, and detail. I recommend turning your camera’s highlight alert on and paying close attention to your histogram to watch for this. These extreme highlights can be easily corrected by adjusting your camera settings to slightly underexpose the image if you are shooting in manual mode or by making use of exposure compensation in aperture priority mode. I find that on most sunny days I underexpose by 1/3 to 2/3 of a stop to compensate for these highlights. Making these simple adjustments will result in a better final image as it will capture the true colour, contrast, and detail of both the butterfly and the flower.

[numbers from a calculation, not part of this text]
'''
Calculated positions (Å), relaxed molecules. Atoms in the order of the SMILES, hydrogens last

atom,x (Å),y (Å),z (Å)
C1,-2.779,0.178,2.798
C2,-1.668,0.069,1.793
C3,-1.775,0.671,0.537
C4,-0.743,0.594,-0.386
C5,0.437,-0.089,-0.079
C6,1.551,-0.217,-1.021
C7,1.516,0.081,-2.322
C8,2.698,-0.079,-3.211
F9,3.776,-0.541,-2.575
F10,2.437,-0.927,-4.219
F11,3.040,1.088,-3.778
C12,0.549,-0.681,1.180
C13,-0.490,-0.609,2.099
H14,-2.877,-0.740,3.374
H15,-2.587,0.989,3.500
H16,-3.730,0.379,2.310
H17,-2.679,1.208,0.282
H18,-0.856,1.080,-1.345
H19,2.476,-0.603,-0.610
H20,0.631,0.447,-2.823
H21,1.457,-1.212,1.436
H22,-0.384,-1.086,3.064

Bonds of each atom but hydrogen, with their lengths:
C1: C2 1.502, H14 1.088, H15 1.090, H16 1.088
C2: C1 1.502, C3 1.397, C13 1.393
C3: C2 1.397, C4 1.387, H17 1.082
C4: C3 1.387, C5 1.398, H18 1.081
C5: C4 1.398, C6 1.464, C12 1.396
C6: C5 1.464, C7 1.335, H19 1.083
C7: C6 1.335, C8 1.488, H20 1.081
C8: C7 1.488, F9 1.334, F10 1.343, F11 1.342
F9: C8 1.334
F10: C8 1.343
F11: C8 1.342
C12: C5 1.396, C13 1.389, H21 1.083
C13: C2 1.393, C12 1.389, H22 1.082

Double bond: C6=C7
Aromatic bonds: C2:C3, C2:C13, C3:C4, C4:C5, C5:C12, C12:C13

SMILES: Cc1ccc(/C=C/C(F)(F)F)cc1


atom,x (Å),y (Å),z (Å)
C1,-1.080,0.400,-1.943
C2,-0.560,-0.466,-0.799
C3,0.385,-1.530,-1.366
C4,-1.744,-1.149,-0.107
C5,0.178,0.400,0.184
C6,0.437,1.757,0.191
C7,1.181,2.056,1.355
C8,1.360,0.871,2.034
C9,2.031,0.596,3.250
N10,2.579,0.351,4.242
N11,0.746,-0.124,1.311
H12,-1.618,-0.223,-2.658
H13,-0.262,0.892,-2.468
H14,-1.765,1.165,-1.577
H15,1.237,-1.067,-1.861
H16,-0.143,-2.151,-2.090
H17,0.766,-2.186,-0.582
H18,-2.293,-1.757,-0.825
H19,-2.424,-0.411,0.315
H20,-1.413,-1.805,0.699
H21,0.124,2.457,-0.562
H22,1.551,3.016,1.672
H23,0.725,-1.090,1.583

Bonds of each atom but hydrogen, with their lengths:
C1: C2 1.526, H12 1.090, H13 1.089, H14 1.090
C2: C1 1.526, C3 1.532, C4 1.532, C5 1.504
C3: C2 1.532, H15 1.089, H16 1.090, H17 1.091
C4: C2 1.532, H18 1.089, H19 1.089, H20 1.091
C5: C2 1.504, C6 1.382, N11 1.367
C6: C5 1.382, C7 1.413, H21 1.075
C7: C6 1.413, C8 1.377, H22 1.077
C8: C7 1.377, C9 1.416, N11 1.375
C9: C8 1.416, N10 1.159
N10: C9 1.159
N11: C5 1.367, C8 1.375, H23 1.004

Triple bond: C9#N10
Aromatic bonds: C5:C6, C5:N11, C6:C7, C7:C8, C8:N11

SMILES: CC(C)(C)c1ccc(C#N)[nH]1

-----

## Effects of one substituent (calculated, isolated molecules, 298.15 K, ±2 kJ/mol)

### Bond dissociation enthalpy

{"substituent": "ethyl", "molecule": "CCCNC(=O)NCS(C)(=O)=O", "product": "CCCN[C]=O + CS(=O)(=O)C[NH]", "bond_dissociation_enthalpy_kj_per_mol": 403}
{"substituent": "H", "molecule": "CNC(=O)NCS(C)(=O)=O", "product": "CN[C]=O + CS(=O)(=O)C[NH]", "bond_dissociation_enthalpy_kj_per_mol": 403}
{"substituent": "isopropyl", "molecule": "CC(C)CNC(=O)NCS(C)(=O)=O", "product": "CC(C)CN[C]=O + CS(=O)(=O)C[NH]", "bond_dissociation_enthalpy_kj_per_mol": 403}
{"substituent": "ethynyl", "molecule": "C#CCNC(=O)NCS(C)(=O)=O", "product": "C#CCN[C]=O + CS(=O)(=O)C[NH]", "bond_dissociation_enthalpy_kj_per_mol": 404}
{"substituent": "methoxycarbonyl", "molecule": "COC(=O)CNC(=O)NCS(C)(=O)=O", "product": "COC(=O)CN[C]=O + CS(=O)(=O)C[NH]", "bond_dissociation_enthalpy_kj_per_mol": 404}
{"substituent": "cyclopropyl", "molecule": "CS(=O)(=O)CNC(=O)NCC1CC1", "product": "CS(=O)(=O)C[NH] + O=[C]NCC1CC1", "bond_dissociation_enthalpy_kj_per_mol": 404}
'''

When out photographing butterflies during summer conditions there are a few things I do to protect myself while out in the field. Wearing sunscreen is a must. It doesn’t take long these days to get a sunburn and the damage to your skin caused by the sun is not something to take lightly. I also make sure I stay hydrated and nourished by drinking lots of water and taking a snack. I prefer energy bars as they are quite filling and fit nicely into my pocket. Dehydration and hunger can sneak up fast on hot days and by being proactive both are easily avoided. I also choose to wear a lightweight long sleeve shirt and pants rather than shorts and a T-shirt not only to protect against the sun’s harmful UV rays, but also protect me from insects including mosquitoes and ticks. I also apply insect repellent for added protection. When searching for butterflies in areas where I have encountered ticks in the past, I tuck my shirt into my pants and my pants into my socks to prevent access to my skin. These simple measures make sure my time spent outside is enjoyable despite the conditions.

If you avoid getting out and enjoying nature during the summer months because it is too hot and humid or you find conditions slow, give searching for butterflies a try. I think you will agree that there is always plenty of action and will quickly forget about the heat, humidity, and undesired insects as you get lost in the beauty of not only the butterflies themselves but also the colourful summer blooms they are attracted to.
Good birding,
Thanks for posting the camera setting information! Am new to understanding my settings, plus loving nature as well!!! Great tips too on when and where to look for these gorgeous creatures!
Thank you very much Lizzie. I hope you find these tips helpful.
Great article, Paul. I too, try for butterflies in the summer months and of course dragonflies and damselflies. Also, you added wonderful photographic tips in the article.
Thank you Suzanne for the kind words. Photographing insects is always so much fun during the summer months.